Exercise.
How many lines further on contain "Cell"?

Given.
+++
## Relaxed crystal structures (computed, machine-learned potential, ±0.05 eV per atom)

BaSrGdBiO6
Space group P-1 (No. 2), 20 atoms in the conventional cell
Cell: a = 6.007 Å, b = 6.026 Å, c = 8.498 Å, α = 89.80 °, β = 89.76 °, γ = 89.79 °
Ba ×2 at 0.0055 0.0230 0.7503; neighbours 12 O at 2.69–3.63 Å
Sr ×2 at 0.4935 0.5309 0.7487; neighbours 8 O at 2.55–3.10 Å
Gd ×1 at 0.5000 0.0000 0.0000; neighbours 6 O at 2.25–2.27 Å
Gd ×1 at 0.0000 0.5000 0.5000; neighbours 6 O at 2.24–2.28 Å
Bi ×1 at 0.0000 0.5000 0.0000; neighbours 6 O at 2.08 Å
Bi ×1 at 0.5000 0.0000 0.5000; neighbours 6 O at 2.08–2.10 Å
O ×2 at 0.7908 0.2290 0.0318; neighbours 1 Bi at 2.08 Å, 1 Gd at 2.25 Å, 2 Ba at 2.69–2.98 Å, 1 Sr at 2.91 Å
O ×2 at 0.6989 0.7207 0.4537; neighbours 1 Bi at 2.10 Å, 1 Gd at 2.28 Å, 2 Sr at 2.58–3.01 Å, 2 Ba at 2.92–3.63 Å
O ×2 at 0.7264 0.7052 0.0487; neighbours 1 Bi at 2.09 Å, 1 Gd at 2.27 Å, 2 Sr at 2.59–3.10 Å, 2 Ba at 2.87–3.59 Å
O ×2 at 0.7731 0.2079 0.4717; neighbours 1 Bi at 2.08 Å, 1 Gd at 2.24 Å, 2 Ba at 2.69–2.97 Å, 1 Sr at 2.92 Å
O ×2 at 0.5628 0.9601 0.7396; neighbours 1 Bi at 2.09 Å, 1 Gd at 2.26 Å, 1 Sr at 2.62 Å, 2 Ba at 2.69–3.37 Å
O ×2 at 0.9173 0.5037 0.7608; neighbours 1 Bi at 2.09 Å, 1 Gd at 2.27 Å, 1 Sr at 2.55 Å, 2 Ba at 2.94–3.18 Å
Volume 153.8 Å³ per formula unit, formation energy −26.76 eV per formula unit

BaSrGdBiO6
Space group P4_2 (No. 77), 40 atoms in the conventional cell
Cell: a = 8.506 Å, c = 8.507 Å
Ba ×2 at 0.0000 0.0000 0.9810; neighbours 12 O at 2.68–3.60 Å
Ba ×2 at 0.5000 0.5000 0.5160; neighbours 12 O at 2.73–3.60 Å
Sr ×2 at 0.0000 0.5000 0.4991; neighbours 8 O at 2.53–3.08 Å
Sr ×2 at 0.5000 0.0000 0.5344; neighbours 10 O at 2.55–3.38 Å
Gd ×4 at 0.2533 0.2468 0.2514; neighbours 6 O at 2.24–2.29 Å
Bi ×4 at 0.7508 0.7492 0.7501; neighbours 6 O at 2.08–2.11 Å
O ×4 at 0.2115 0.2877 0.9891; neighbours 1 Bi at 2.08 Å, 1 Gd at 2.29 Å, 1 Sr at 2.58 Å, 2 Ba at 3.04–3.06 Å
O ×4 at 0.7886 0.2889 0.0102; neighbours 1 Bi at 2.10 Å, 1 Gd at 2.24 Å, 1 Sr at 2.55 Å, 2 Ba at 3.04 Å
O ×4 at 0.9905 0.2898 0.2885; neighbours 1 Bi at 2.11 Å, 1 Gd at 2.29 Å, 2 Sr at 2.53–2.81 Å, 2 Ba at 2.96–3.60 Å
O ×4 at 0.0109 0.2100 0.7162; neighbours 1 Bi at 2.08 Å, 1 Gd at 2.24 Å, 2 Ba at 2.68–2.88 Å, 1 Sr at 3.08 Å
O ×4 at 0.5112 0.2176 0.2015; neighbours 1 Bi at 2.08 Å, 1 Gd at 2.25 Å, 2 Sr at 2.53–3.38 Å, 2 Ba at 2.88–3.60 Å
O ×4 at 0.4908 0.2845 0.7777; neighbours 1 Bi at 2.09 Å, 1 Gd at 2.26 Å, 2 Ba at 2.73–2.89 Å, 2 Sr at 3.07–3.18 Å
Volume 153.9 Å³ per formula unit, formation energy −26.79 eV per formula unit

Ba8Bi4H2O
Space group I4/mmm (No. 139), 30 atoms in the conventional cell
Cell: a = 5.197 Å, c = 37.958 Å
Ba ×4 at 0.5000 0.0000 0.0000; neighbours 2 O at 2.60 Å, 4 Bi at 3.64 Å, 8 Ba at 3.67–4.12 Å
Ba ×4 at 0.5000 0.5000 0.5842; neighbours 1 O at 3.20 Å, 5 Bi at 3.62–3.73 Å, 8 Ba at 4.12–4.66 Å
Ba ×4 at 0.0000 0.0000 0.6598; neighbours 1 H at 2.63 Å, 5 Bi at 3.51–3.75 Å, 12 Ba at 4.30–5.20 Å
Ba ×4 at 0.0000 0.5000 0.7500; neighbours 4 H at 2.72 Å, 12 Ba at 3.67–5.20 Å, 4 Bi at 3.72 Å
Bi ×4 at 0.0000 0.0000 0.5673; neighbours 9 Ba at 3.51–3.73 Å
Bi ×4 at 0.5000 0.5000 0.6797; neighbours 9 Ba at 3.62–3.75 Å
H ×4 at 0.0000 0.0000 0.7291; neighbours 5 Ba at 2.63–2.72 Å
O ×2 at 0.0000 0.0000 0.0000; neighbours 6 Ba at 2.60–3.20 Å
Volume 512.5 Å³ per formula unit, formation energy −19.84 eV per formula unit

LiBaBiHfO6
Space group F-43m (No. 216), 40 atoms in the conventional cell
Cell: a = 8.234 Å
+++

Solution.
4